== Material ==
Computed geometry (isolated molecules, Å, at the energy minimum)

CC(=O)NC[C@]1(COc2ccccc2)CCCSCC1, C16H23NO2S:

Rotational constants (GHz): 0.383, 0.197, 0.144

43
CC(=O)NC[C@]1(COc2ccccc2)CCCSCC1
C 2.349 -3.726 -1.139
C 0.922 -3.289 -0.917
O -0.013 -3.828 -1.485
N 0.752 -2.258 -0.048
C -0.555 -1.793 0.365
C -0.994 -0.472 -0.293
C 0.106 0.567 -0.145
O 0.486 0.641 1.221
C 1.463 1.531 1.555
C 1.787 1.591 2.911
C 2.773 2.459 3.349
C 3.447 3.278 2.443
C 3.118 3.214 1.098
C 2.127 2.344 0.641
C -2.272 -0.046 0.443
C -2.927 1.264 0.020
C -3.227 1.383 -1.472
S -3.926 -0.096 -2.237
C -2.532 -1.284 -2.202
C -1.187 -0.696 -1.806
H 2.534 -3.773 -2.209
H 3.076 -3.064 -0.673
H 2.470 -4.729 -0.736
H 1.559 -1.891 0.424
H -0.550 -1.669 1.446
H -1.267 -2.576 0.108
H -0.247 1.544 -0.489
H 0.969 0.283 -0.756
H 1.252 0.952 3.600
H 3.016 2.500 4.401
H 4.214 3.955 2.786
H 3.631 3.845 0.385
H 1.888 2.314 -0.411
H -3.006 -0.847 0.335
H -2.039 0.018 1.508
H -2.306 2.114 0.318
H -3.861 1.354 0.575
H -2.348 1.696 -2.033
H -3.987 2.146 -1.643
H -2.797 -2.104 -1.535
H -2.466 -1.693 -3.207
H -0.415 -1.391 -2.142
H -1.015 0.231 -2.355

CC(=O)NC[C@]1(N)CC[C@H]1N(N)CCO, C9H20N4O2:

Rotational constants (GHz): 0.861, 0.395, 0.330

35
CC(=O)NC[C@]1(N)CC[C@H]1N(N)CCO
C -0.600 -2.395 3.349
C -0.730 -1.138 2.525
O 0.036 -0.196 2.672
N -1.745 -1.126 1.628
C -2.096 0.042 0.842
C -1.470 0.089 -0.545
N -1.940 1.309 -1.175
C -1.663 -1.123 -1.484
C -0.184 -0.986 -1.920
C 0.059 -0.169 -0.640
N 0.922 0.989 -0.728
N 0.626 1.828 0.399
C 2.325 0.577 -0.782
C 3.181 1.735 -1.256
O 2.684 2.245 -2.476
H 0.432 -2.733 3.310
H -0.832 -2.151 4.383
H -1.258 -3.196 3.017
H -2.339 -1.933 1.585
H -3.179 0.073 0.728
H -1.780 0.924 1.396
H -1.441 2.087 -0.756
H -1.698 1.312 -2.158
H -1.830 -2.046 -0.930
H -2.434 -1.012 -2.244
H 0.390 -1.900 -2.054
H -0.074 -0.360 -2.805
H 0.370 -0.832 0.179
H 0.879 1.353 1.268
H 1.182 2.668 0.312
H 2.668 0.202 0.193
H 2.397 -0.231 -1.513
H 3.217 2.522 -0.494
H 4.203 1.401 -1.425
H 1.725 2.170 -2.402

CC(=O)NC[C@]1(N)CC[C@@H]1N(N)CCO, C9H20N4O2:

Rotational constants (GHz): 0.702, 0.538, 0.349

35
CC(=O)NC[C@]1(N)CC[C@@H]1N(N)CCO
C -1.035 -2.554 2.627
C -0.199 -2.535 1.369
O 0.002 -3.545 0.711
N 0.294 -1.317 1.026
C 1.165 -1.143 -0.114
C 0.457 -0.653 -1.382
N -0.693 -1.451 -1.764
C 1.499 -0.453 -2.505
C 1.587 1.042 -2.126
C 0.229 0.887 -1.426
N 0.040 1.623 -0.187
N 0.228 3.030 -0.375
C -1.305 1.431 0.343
C -1.366 1.872 1.793
O -0.341 1.237 2.554
H -1.115 -1.575 3.096
H -2.027 -2.924 2.378
H -0.587 -3.256 3.327
H 0.100 -0.531 1.630
H 1.601 -2.118 -0.334
H 1.968 -0.456 0.158
H -1.309 -1.563 -0.965
H -0.381 -2.393 -1.976
H 2.411 -1.044 -2.435
H 1.038 -0.600 -3.479
H 2.382 1.227 -1.403
H 1.658 1.766 -2.933
H -0.588 1.086 -2.135
H 1.217 3.187 -0.518
H -0.244 3.323 -1.232
H -2.050 1.977 -0.252
H -1.536 0.369 0.274
H -2.313 1.574 2.237
H -1.269 2.955 1.862
H 0.484 1.530 2.153

CC(=O)NC[C@H]1C[C@H](C(N)=O)CCC[C@@H]1N, C11H21N3O2:

Rotational constants (GHz): 0.540, 0.514, 0.319

37
CC(=O)NC[C@H]1C[C@H](C(N)=O)CCC[C@@H]1N
C -0.017 -0.931 -3.607
C -0.610 -1.320 -2.278
O -0.379 -2.409 -1.768
N -1.386 -0.391 -1.680
C -2.040 -0.604 -0.398
C -1.328 0.017 0.814
C -0.112 -0.805 1.274
C 1.270 -0.500 0.663
C 2.134 -1.749 0.844
N 1.993 -2.701 -0.113
O 2.894 -1.878 1.789
C 1.971 0.665 1.360
C 1.334 2.036 1.188
C -0.131 2.150 1.601
C -1.089 1.514 0.599
N -2.385 2.199 0.695
H 1.061 -0.838 -3.486
H -0.203 -1.731 -4.318
H -0.413 0.004 -3.998
H -1.536 0.474 -2.165
H -2.122 -1.681 -0.264

== Request ==
Copy the lines further up exactly.

== Reply ==
Computed geometry (isolated molecules, Å, at the energy minimum)

CC(=O)NC[C@]1(COc2ccccc2)CCCSCC1, C16H23NO2S:

Rotational constants (GHz): 0.383, 0.197, 0.144

43
CC(=O)NC[C@]1(COc2ccccc2)CCCSCC1
C 2.349 -3.726 -1.139
C 0.922 -3.289 -0.917
O -0.013 -3.828 -1.485
N 0.752 -2.258 -0.048
C -0.555 -1.793 0.365
C -0.994 -0.472 -0.293
C 0.106 0.567 -0.145
O 0.486 0.641 1.221
C 1.463 1.531 1.555
C 1.787 1.591 2.911
C 2.773 2.459 3.349
C 3.447 3.278 2.443
C 3.118 3.214 1.098
C 2.127 2.344 0.641
C -2.272 -0.046 0.443
C -2.927 1.264 0.020
C -3.227 1.383 -1.472
S -3.926 -0.096 -2.237
C -2.532 -1.284 -2.202
C -1.187 -0.696 -1.806
H 2.534 -3.773 -2.209
H 3.076 -3.064 -0.673
H 2.470 -4.729 -0.736
H 1.559 -1.891 0.424
H -0.550 -1.669 1.446
H -1.267 -2.576 0.108
H -0.247 1.544 -0.489
H 0.969 0.283 -0.756
H 1.252 0.952 3.600
H 3.016 2.500 4.401
H 4.214 3.955 2.786
H 3.631 3.845 0.385
H 1.888 2.314 -0.411
H -3.006 -0.847 0.335
H -2.039 0.018 1.508
H -2.306 2.114 0.318
H -3.861 1.354 0.575
H -2.348 1.696 -2.033
H -3.987 2.146 -1.643
H -2.797 -2.104 -1.535
H -2.466 -1.693 -3.207
H -0.415 -1.391 -2.142
H -1.015 0.231 -2.355

CC(=O)NC[C@]1(N)CC[C@H]1N(N)CCO, C9H20N4O2:

Rotational constants (GHz): 0.861, 0.395, 0.330

35
CC(=O)NC[C@]1(N)CC[C@H]1N(N)CCO
C -0.600 -2.395 3.349
C -0.730 -1.138 2.525
O 0.036 -0.196 2.672
N -1.745 -1.126 1.628
C -2.096 0.042 0.842
C -1.470 0.089 -0.545
N -1.940 1.309 -1.175
C -1.663 -1.123 -1.484
C -0.184 -0.986 -1.920
C 0.059 -0.169 -0.640
N 0.922 0.989 -0.728
N 0.626 1.828 0.399
C 2.325 0.577 -0.782
C 3.181 1.735 -1.256
O 2.684 2.245 -2.476
H 0.432 -2.733 3.310
H -0.832 -2.151 4.383
H -1.258 -3.196 3.017
H -2.339 -1.933 1.585
H -3.179 0.073 0.728
H -1.780 0.924 1.396
H -1.441 2.087 -0.756
H -1.698 1.312 -2.158
H -1.830 -2.046 -0.930
H -2.434 -1.012 -2.244
H 0.390 -1.900 -2.054
H -0.074 -0.360 -2.805
H 0.370 -0.832 0.179
H 0.879 1.353 1.268
H 1.182 2.668 0.312
H 2.668 0.202 0.193
H 2.397 -0.231 -1.513
H 3.217 2.522 -0.494
H 4.203 1.401 -1.425
H 1.725 2.170 -2.402

CC(=O)NC[C@]1(N)CC[C@@H]1N(N)CCO, C9H20N4O2:

Rotational constants (GHz): 0.702, 0.538, 0.349

35
CC(=O)NC[C@]1(N)CC[C@@H]1N(N)CCO
C -1.035 -2.554 2.627
C -0.199 -2.535 1.369
O 0.002 -3.545 0.711
N 0.294 -1.317 1.026
C 1.165 -1.143 -0.114
C 0.457 -0.653 -1.382
N -0.693 -1.451 -1.764
C 1.499 -0.453 -2.505
C 1.587 1.042 -2.126
C 0.229 0.887 -1.426
N 0.040 1.623 -0.187
N 0.228 3.030 -0.375
C -1.305 1.431 0.343
C -1.366 1.872 1.793
O -0.341 1.237 2.554
H -1.115 -1.575 3.096
H -2.027 -2.924 2.378
H -0.587 -3.256 3.327
H 0.100 -0.531 1.630
H 1.601 -2.118 -0.334
H 1.968 -0.456 0.158
H -1.309 -1.563 -0.965
H -0.381 -2.393 -1.976
H 2.411 -1.044 -2.435
H 1.038 -0.600 -3.479
H 2.382 1.227 -1.403
H 1.658 1.766 -2.933
H -0.588 1.086 -2.135
H 1.217 3.187 -0.518
H -0.244 3.323 -1.232
H -2.050 1.977 -0.252
H -1.536 0.369 0.274
H -2.313 1.574 2.237
H -1.269 2.955 1.862
H 0.484 1.530 2.153

CC(=O)NC[C@H]1C[C@H](C(N)=O)CCC[C@@H]1N, C11H21N3O2:

Rotational constants (GHz): 0.540, 0.514, 0.319

37
CC(=O)NC[C@H]1C[C@H](C(N)=O)CCC[C@@H]1N
C -0.017 -0.931 -3.607
C -0.610 -1.320 -2.278
O -0.379 -2.409 -1.768
N -1.386 -0.391 -1.680
C -2.040 -0.604 -0.398
C -1.328 0.017 0.814
C -0.112 -0.805 1.274
C 1.270 -0.500 0.663
C 2.134 -1.749 0.844
N 1.993 -2.701 -0.113
O 2.894 -1.878 1.789
C 1.971 0.665 1.360
C 1.334 2.036 1.188
C -0.131 2.150 1.601
C -1.089 1.514 0.599
N -2.385 2.199 0.695
H 1.061 -0.838 -3.486
H -0.203 -1.731 -4.318
H -0.413 0.004 -3.998
H -1.536 0.474 -2.165
H -2.122 -1.681 -0.264

During the Battle of the Eagle and Lion, Claude is just as interested in winning this as he is in gaining glory
What is the prize?
This member of the house rarely passes a conversation without mentioning the Blade Breaker Jeralt
Who is Leonie?
After reuniting with Claude, this is the first thing he invites you to do
What is eat some nomz?
Memes are consistently made about Claude’s tendency to do this (as seen on the box art of the game)
What is hang upside down?
In their supports, Claude continually bugs this person because of their young age
Who is Lysithea?
At the ball, Claude will force Byleth to do this regardless of their gender
What is dance? ( ͡° ͜ʖ ͡°)
This character enjoys fancy tea and monitoring Claude
Who is Lorenz?
After taking Fort Merceus, the group is warned by the Death Knight about these coming to destroy the fort
What are javelins of light?
Claude’s eyes are this color
What is green?
In their B support, Ignatz shows this to Marianne
What is a [beautiful] sunset?
Following the events of the chapel battle, Claude asks Byleth to borrow this item of Jeralt’s
What is his diary?
Besides Hilda, this is the only other member of the Golden Deer with pink eyes
Who is Lysithea?
Claude’s right hand man turns out to be Nader masquerading as a guy by this name
What is Nardel?
While Claude is half-Almyran, he also has some heritage stemming from this country
What is Fódlan?
Throughout their supports, Hilda helps this person find a good gift for their sister back home
Who is Raphael?
When female Byleth collapses after merging with Sothis, Claude gets this person to carry her back
Who is Hilda?
He is the second son of a merchant family, meaning he won’t inherit the business and thus must train to be a knight
Who is Ignatz?
Early on, the Golden Deer are joined by this person from House Daphnel
Who is Judith?
One of Claude’s hobbies is this, something useful for incapacitating enemies when not nearby them
What is making poison?
In their supports, this person keeps pegging Byleth for not appreciating Jeralt
Who is Leonie?
I’m the cutscene depicting the battle of Garreg Mach, Claude is seen using this weapon in favor of his usual bow
What is a sword?
This person wishes their overprotective brother would just leave them the hekk alone
Who is Hilda?
After self-destructing Shambhala, Thales awakens this tyrant thought to have been vanquished a millennium ago
Who is Nemesis?
Upon reuniting with Claude, Byleth discovers that he has grown this on his face
What is a beard?
In their C support, this person smashes headfirst into Flayn while running
Who is Ignatz?